I recognise the goth girl in the photo because we both went to Lyton High in the 80s. Where I strived for homogeneity Mel Tahata gave a middle finger to the norm. She stood out from the crowd, and at the time I admired her bravery in being authentically herself which is something I struggled with. I saw her as a rebel.
She wasn’t a rebel when it came to being studious, she says. Bookish and creative with good grades in school, Mel moved to Auckland to atend university and in 1997 she completed her Bachelor of Fine Arts. We discuss our mutual enjoyment of watching TV with cats, as cats feature heavily in Mel's latest exhibition. I ask her if she's an introvert. "I guess I am, but I haven't always been. I used to be socially out there, DJing at goth festivals" playing tunes from the likes of Bauhaus, Sisters of Mercy and The Cult.

However, her whakapapa is here, and in 2005 she came home to raise her son and become more involved in iwi and community projects.
Mel works full time as a graphic designer and sign writer and does her art in her spare time, along with completing a masters at Toihoukura. Her range spans from sculpting and painting to intaglio printmaking. Some of the pieces in her latest exhibition 'Rima Tekau' are etchings on aluminium.
The intaglio process is when the artist carves an image into a metal plate using different tools or chemicals. This manipulates the plate to hold ink, ‘creating unique textures and tones.’ Mel has used printer's ink on hers and there is a playfulness to the images on metal.
She also dabbles in filmmaking, animation, writing and producing but most importantly, she is a mother, and I can see the whanaugatanga and aroha for her son in her art. He and her cats, her whānau, feature in many of the pieces, with the artist herself in the bones of each piece.

I note a mix of contemporary Māori and gothic in the exhibition. When I say gothic, I don't just mean aesthetics. Goths in the 80s were socially and politically anti-establishment and there is a sense of that in these pieces, too. Mel explains that the style is a type of indigenous surrealism, based on whakairo/carvings of iwi carvers from Ruatorea like Hone Taahu. "There is fun in his style of carving." Some of her other art influences are international, like Marcel Duchamp and Ai Weiwei, so there is a mix to suit different preferences here.
Rima Tekau is on at the Tairāwhiti Museum until the 10th December. I especially recommend this exhibition to anyone who loves cats and Māori families. Take the opportunity to buy a slice of aroha from the artist’s home, to hang on the walls of yours.
By Aimee Vickers Images supplied.

To do.
Copy the lines further on exactly.

Input.
<<<
Reaction thermochemistry (computed, isolated molecules, 298.15 K, ±2 to 5 kJ/mol):

reaction: type | ΔH (kJ/mol) | ΔG (kJ/mol)
- CCC(N)C(=O)OCO + methane, C -> propane, CCC + NCC(=O)OCO: exchange of groups with methane | 21.6 | 13.4
- CCC(N)C(=O)OCO -> CCC(N)C(=O)OC=O + hydrogen, [H][H]: loss of hydrogen from the alcohol | 65.6 | 26.8
- CCC(N)C(=O)OCO + chlorine, ClCl -> CCC(N)(Cl)C(=O)OCO + hydrogen chloride, Cl: chlorination of a saturated carbon | -136.6 | -131.5
- CCC(N)C(=O)OCO + chlorine, ClCl -> NC(CCCl)C(=O)OCO + hydrogen chloride, Cl: chlorination of a saturated carbon | -120.0 | -115.8
- CCC(N)C(=O)OCO + water, O -> CCC(N)C(=O)O + OCO: hydrolysis of the C(=O)-O bond | 14.9 | 9.4
- C=CC(=O)OCC=O + hydroxylamine, NO -> C=CC(=O)OCC=NO + water, O: oxime formation | -56.9 | -50.7
- C=CC(=O)OCC=O + hydrogen bromide, Br -> CC(Br)C(=O)OCC=O: addition of hydrogen bromide to the C=C bond | -65.2 | -19.2
- C=CC(=O)OCC=O + chlorine, ClCl -> C=CC(=O)OC(Cl)C=O + hydrogen chloride, Cl: chlorination of a saturated carbon | -109.7 | -107.3
- C=CC(=O)OCC=O + hydrogen cyanide, C#N -> C=CC(=O)OCC(O)C#N: addition of hydrogen cyanide to the carbonyl group | -64.9 | -15.0
- C=CC(=O)OCC=O + hydrogen peroxide, OO -> C=CC(=O)OCC(=O)O + water, O: oxidation of the C(=O)-H group with hydrogen peroxide | -369.2 | -362.7
- C=CC(=O)OCC=O + hydrogen chloride, Cl -> O=CCOC(=O)CCCl: addition of hydrogen chloride to the C=C bond | -60.2 | -14.6
- C=CC(=O)OCC=O + water, O -> CC(O)C(=O)OCC=O: addition of water to the C=C bond | -50.4 | -2.6
- C=CC(=O)OCC=O + hydrogen, [H][H] -> CCC(=O)OCC=O: hydrogenation of the C=C bond | -129.7 | -94.1
- Clc1cncc(Cl)c1 + nitric acid, O[N+](=O)[O-] -> O=[N+]([O-])c1ncc(Cl)cc1Cl + water, O: nitration of the aromatic ring with nitric acid | -92.5 | -89.8
- Clc1cncc(Cl)c1 + chlorine, ClCl -> Clc1cnc(Cl)c(Cl)c1 + hydrogen chloride, Cl: chlorination of the aromatic ring | -117.6 | -117.0
- Clc1cncc(Cl)c1 + chlorine, ClCl -> Clc1cncc(Cl)c1Cl + hydrogen chloride, Cl: chlorination of the aromatic ring | -107.2 | -104.4
- Clc1cncc(Cl)c1 + nitric acid, O[N+](=O)[O-] -> O=[N+]([O-])c1c(Cl)cncc1Cl + water, O: nitration of the aromatic ring with nitric acid | -78.1 | -73.4
- O=CC1C(=O)NC(=O)C1C1CC1 + hydrogen cyanide, C#N -> N#CC(O)C1C(=O)NC(=O)C1C1CC1: addition of hydrogen cyanide to the carbonyl group | -63.4 | -14.4
- O=CC1C(=O)NC(=O)C1C1CC1 + hydrogen peroxide, OO -> O=C(O)C1C(=O)NC(=O)C1C1CC1 + water, O: oxidation of the C(=O)-H group with hydrogen peroxide | -368.1 | -359.6
- O=CC1C(=O)NC(=O)C1C1CC1 + chlorine, ClCl -> O=CC1C(=O)NC(=O)C1C1(Cl)CC1 + hydrogen chloride, Cl: chlorination of a saturated carbon | -126.9 | -122.7
- O=CC1C(=O)NC(=O)C1C1CC1 + hydrogen, [H][H] -> CC(C)C1C(=O)NC(=O)C1C=O: opening of the three-membered ring with hydrogen | -160.7 | -126.1
- O=CC1C(=O)NC(=O)C1C1CC1 + hydrogen, [H][H] -> O=C1NC(=O)C(C2CC2)C1CO: hydrogenation of the C=O bond | -82.6 | -44.3
- O=CC1C(=O)NC(=O)C1C1CC1 + methane, C -> formaldehyde, C=O + CC1C(=O)NC(=O)C1C1CC1: exchange of groups with methane | 37.3 | 32.2
- O=CC1C(=O)NC(=O)C1C1CC1 + hydrogen, [H][H] -> CCCC1C(=O)NC(=O)C1C=O: opening of the three-membered ring with hydrogen | -153.6 | -121.1
- O=CC1C(=O)NC(=O)C1C1CC1 + methanol, CO -> COC(O)C1C(=O)NC(=O)C1C1CC1: addition of methanol to the carbonyl group | -65.2 | -8.1
- C=Cc1ccc([N+](=O)[O-])nn1 + 1,3-butadiene, C=CC=C -> O=[N+]([O-])c1ccc(C2CC=CCC2)nn1: Diels-Alder reaction with 1,3-butadiene | -162.0 | -100.1
>>>

Result.
Reaction thermochemistry (computed, isolated molecules, 298.15 K, ±2 to 5 kJ/mol):

reaction: type | ΔH (kJ/mol) | ΔG (kJ/mol)
- CCC(N)C(=O)OCO + methane, C -> propane, CCC + NCC(=O)OCO: exchange of groups with methane | 21.6 | 13.4
- CCC(N)C(=O)OCO -> CCC(N)C(=O)OC=O + hydrogen, [H][H]: loss of hydrogen from the alcohol | 65.6 | 26.8
- CCC(N)C(=O)OCO + chlorine, ClCl -> CCC(N)(Cl)C(=O)OCO + hydrogen chloride, Cl: chlorination of a saturated carbon | -136.6 | -131.5
- CCC(N)C(=O)OCO + chlorine, ClCl -> NC(CCCl)C(=O)OCO + hydrogen chloride, Cl: chlorination of a saturated carbon | -120.0 | -115.8
- CCC(N)C(=O)OCO + water, O -> CCC(N)C(=O)O + OCO: hydrolysis of the C(=O)-O bond | 14.9 | 9.4
- C=CC(=O)OCC=O + hydroxylamine, NO -> C=CC(=O)OCC=NO + water, O: oxime formation | -56.9 | -50.7
- C=CC(=O)OCC=O + hydrogen bromide, Br -> CC(Br)C(=O)OCC=O: addition of hydrogen bromide to the C=C bond | -65.2 | -19.2
- C=CC(=O)OCC=O + chlorine, ClCl -> C=CC(=O)OC(Cl)C=O + hydrogen chloride, Cl: chlorination of a saturated carbon | -109.7 | -107.3
- C=CC(=O)OCC=O + hydrogen cyanide, C#N -> C=CC(=O)OCC(O)C#N: addition of hydrogen cyanide to the carbonyl group | -64.9 | -15.0
- C=CC(=O)OCC=O + hydrogen peroxide, OO -> C=CC(=O)OCC(=O)O + water, O: oxidation of the C(=O)-H group with hydrogen peroxide | -369.2 | -362.7
- C=CC(=O)OCC=O + hydrogen chloride, Cl -> O=CCOC(=O)CCCl: addition of hydrogen chloride to the C=C bond | -60.2 | -14.6
- C=CC(=O)OCC=O + water, O -> CC(O)C(=O)OCC=O: addition of water to the C=C bond | -50.4 | -2.6
- C=CC(=O)OCC=O + hydrogen, [H][H] -> CCC(=O)OCC=O: hydrogenation of the C=C bond | -129.7 | -94.1
- Clc1cncc(Cl)c1 + nitric acid, O[N+](=O)[O-] -> O=[N+]([O-])c1ncc(Cl)cc1Cl + water, O: nitration of the aromatic ring with nitric acid | -92.5 | -89.8
- Clc1cncc(Cl)c1 + chlorine, ClCl -> Clc1cnc(Cl)c(Cl)c1 + hydrogen chloride, Cl: chlorination of the aromatic ring | -117.6 | -117.0
- Clc1cncc(Cl)c1 + chlorine, ClCl -> Clc1cncc(Cl)c1Cl + hydrogen chloride, Cl: chlorination of the aromatic ring | -107.2 | -104.4
- Clc1cncc(Cl)c1 + nitric acid, O[N+](=O)[O-] -> O=[N+]([O-])c1c(Cl)cncc1Cl + water, O: nitration of the aromatic ring with nitric acid | -78.1 | -73.4
- O=CC1C(=O)NC(=O)C1C1CC1 + hydrogen cyanide, C#N -> N#CC(O)C1C(=O)NC(=O)C1C1CC1: addition of hydrogen cyanide to the carbonyl group | -63.4 | -14.4
- O=CC1C(=O)NC(=O)C1C1CC1 + hydrogen peroxide, OO -> O=C(O)C1C(=O)NC(=O)C1C1CC1 + water, O: oxidation of the C(=O)-H group with hydrogen peroxide | -368.1 | -359.6
- O=CC1C(=O)NC(=O)C1C1CC1 + chlorine, ClCl -> O=CC1C(=O)NC(=O)C1C1(Cl)CC1 + hydrogen chloride, Cl: chlorination of a saturated carbon | -126.9 | -122.7
- O=CC1C(=O)NC(=O)C1C1CC1 + hydrogen, [H][H] -> CC(C)C1C(=O)NC(=O)C1C=O: opening of the three-membered ring with hydrogen | -160.7 | -126.1
- O=CC1C(=O)NC(=O)C1C1CC1 + hydrogen, [H][H] -> O=C1NC(=O)C(C2CC2)C1CO: hydrogenation of the C=O bond | -82.6 | -44.3
- O=CC1C(=O)NC(=O)C1C1CC1 + methane, C -> formaldehyde, C=O + CC1C(=O)NC(=O)C1C1CC1: exchange of groups with methane | 37.3 | 32.2
- O=CC1C(=O)NC(=O)C1C1CC1 + hydrogen, [H][H] -> CCCC1C(=O)NC(=O)C1C=O: opening of the three-membered ring with hydrogen | -153.6 | -121.1
- O=CC1C(=O)NC(=O)C1C1CC1 + methanol, CO -> COC(O)C1C(=O)NC(=O)C1C1CC1: addition of methanol to the carbonyl group | -65.2 | -8.1
- C=Cc1ccc([N+](=O)[O-])nn1 + 1,3-butadiene, C=CC=C -> O=[N+]([O-])c1ccc(C2CC=CCC2)nn1: Diels-Alder reaction with 1,3-butadiene | -162.0 | -100.1